The Foresteam team provides answers and solutions in environmental professions to project managers and legal entities governed by public or private law.

Project managers
(photovoltaic, wind power, public works, development, etc.)
(photovoltaïque, éolien, travaux publics, aménagement …)
Foresteam is involved throughout the process of projects, works and developments that have an impact on the environment.
By environment, we mean all the elements entering into the framework of ERC measures such as biodiversity, climate, landscape, water, and the societal and economic impact of a territory.
Our missions intervene in support or in addition to the design offices. They can anticipate issues and risks such as the study of compensatory measures with an objective of eco-responsible legal security.
Situation analysis and recommendations
Environmental risk analysis of a project on a predefined territory based on ERC measures
Financial risk analysis of any compensatory measures.
Analysis of the risk of societal rejection of a project on a predefined territory
Project management assistance on the environmental component
Foresteam is mobilized to support you throughout the environmental process of your project.
We intervene to facilitate the management of environmental constraints from A to Z.
Search for land for the implementation of compensatory measures
Support for the implementation of french ORE
Implementation of compensatory measures
Monitoring of compensatory measures
Support for impact reduction
Support for the implementation of compensation measures - Net Zéro
Integration of a project in its territory
Support or implementation of complex environmental projects

Moral people
(companies, associations, administrations ...)
(entreprises, associations, administrations …)
About us
Aware of the urgent need to act in favor of biodiversity and environmental protection, we have assembled a multidisciplinary team and a network working to implement solutions on the ground. Our objective is to reduce the impact of man on the environment while also taking into account the imperative of societal management.
Foresteam strives to offer concrete actions for the benefit of future generations.
We offer our customers to act together to pass on to future generations a healthier economic future, respectful of the environment and people.
Claude-Manuel DEGEZ
Unifying catalyst
Friendly, with a deep voice but a thoughtful word, Claude-Manuel is the man to know. After more than 15 years as a business leader and actor in the local economy, Claude-Manuel now devotes himself to what is essential for him: transmitting his values and an ecosystem in better condition.

Siegfried DAVICO
Director of environmental actions
Siegfried is the man on the ground, the one who has knowledge of the environment and speaks about it with passion. His office is the mountain, the forest, the meadow… After years of experience working on numerous engineering projects in environmental design offices, Siegfried joined us with the skills necessary to carry out the actions field in favor of biodiversity and environmental compensation.

Ingrid-Eva ABBES
Development consultancy
Ingrid-Eva brings us her marketing advice. Efficient, meticulous and professional, she will rally you to her cause and share her enthusiasm and motivation.
Her only flaw: her many qualities.

Ingrid-Eva ABBES
Development consultancy
Ingrid-Eva brings us her marketing advice. Efficient, meticulous and professional, she will rally you to her cause and share her enthusiasm and motivation.
Her only flaw: her many qualities.

Our values
The values defended by the team of men and women who drive Foresteam are found in all of its activities: driven by a feeling of humility, daring and innovation.
The team strives every day, with respect for everyone and the pursuit of objectives of environmental and human value, to create the emulation necessary for the sharing of knowledge and its application for the benefit of the common good .
Curiosity, pugnacity and competence are the key words that make us not be satisfied with our knowledge of yesterday and cultivate the development of our knowledge.
Our csr policy
The application of our values relates to the societal and environmental impact of our activity.
To monitor, control and improve our CSR (Corporate Social Responsibility) orientation, we adhere to the 17 UN sustainable development goals.
Among these 17 objectives, we find the principles of the circular economy by giving priority to local actors in all our missions.
Our partners and all stakeholders working with us are based on the principles and values we share.

Task:
Write out the material further on again, unchanged.

Data:
/*
## Isomers (computed, gas phase, 298.15 K)

### C13H19F3N6O2 (±1 kcal/mol)

| isomer | enthalpy above the lowest of these (kcal/mol) |
| --- | --- |
| CN(C)c1nncc(C(F)(F)F)c1C(=O)N[C@@H]1CCOC[C@H]1NN | 42.1 |
| NC(=O)[C@@H](N)N[C@H]1CC[C@H](COc2ncnnc2C(F)(F)F)CC1 | 0.0 |

### C8H11BrO (±0.5 kcal/mol)

| isomer | enthalpy above the lowest of these (kcal/mol) |
| --- | --- |
| O=C(/C=C/CBr)CC1CC1 | 22.9 |
| CC#CCC[C@@H](Br)C(C)=O | 22.6 |
| O=C(/C=C/CC1CC1)CBr | 23.5 |
| CC#CCC[C@@H](Br)[C@@H]1CO1 | 50.1 |
| CCC[C@@H](Br)c1ccco1 | 0.0 |

### C7H10O3 (±0.2 kcal/mol)

| isomer | enthalpy above the lowest of these (kcal/mol) |
| --- | --- |
| C=CCO/C=C\C(=O)OC | 4.3 |
| C=CCO/C=C/C(=O)OC | 0.0 |

### C8H11NO (±0.5 kcal/mol)

| isomer | enthalpy above the lowest of these (kcal/mol) |
| --- | --- |
| CC(=O)CN1C=CC=CC1 | 32.2 |
| C=CO[C@@H](/C=C/C)CC#N | 42.6 |
| CC(C)c1ncccc1O | 2.9 |
| C#CC/C=C/N[C@@H](O)C=C | 75.0 |
| NCc1ccc(C2CC2)o1 | 38.3 |
| N#C/C=C/OCC1CCC1 | 47.6 |
| NCOCc1ccccc1 | 13.8 |
| CC#C/C=C/C(=O)CCN | 53.0 |
| CC(C)[C@@H](C=O)/C=C\C#N | 25.8 |
| C[C@@H](O)c1ccc(N)cc1 | 0.4 |
| N[C@@H](O)Cc1ccccc1 | 0.0 |
| C=C[C@@H]1CCC[C@@H](C#N)O1 | 29.4 |

* * *

Enthalpies of isomers, calculated (gas phase, 298.15 K, machine-learned potential, ±0.2 kcal/mol)

C12H15ClO2:

isomer: ΔH relative to the lowest isomer listed (kcal/mol)
C#C[C@@H](Cl)[C@@H]1CC[C@]2(C=O)CCOC[C@H]12: 5.7
C#C[C@@H](Cl)[C@@H]1CC[C@@]2(C=O)CCOC[C@@H]12: 0.0
C#C[C@@H](Cl)[C@@H]1CC[C@@]2(C=O)CCOC[C@H]12: 7.2
C#C[C@@H](Cl)[C@@H]1CC[C@]2(C=O)CCOC[C@@H]12: 4.8

C8H12O2:

O/C(=C/C1CC1)C[C@@H]1CO1: 2.2
O/C(=C\C1CC1)C[C@@H]1CO1: 0.0
*/

Answer:
## Isomers (computed, gas phase, 298.15 K)

### C13H19F3N6O2 (±1 kcal/mol)

| isomer | enthalpy above the lowest of these (kcal/mol) |
| --- | --- |
| CN(C)c1nncc(C(F)(F)F)c1C(=O)N[C@@H]1CCOC[C@H]1NN | 42.1 |
| NC(=O)[C@@H](N)N[C@H]1CC[C@H](COc2ncnnc2C(F)(F)F)CC1 | 0.0 |

### C8H11BrO (±0.5 kcal/mol)

| isomer | enthalpy above the lowest of these (kcal/mol) |
| --- | --- |
| O=C(/C=C/CBr)CC1CC1 | 22.9 |
| CC#CCC[C@@H](Br)C(C)=O | 22.6 |
| O=C(/C=C/CC1CC1)CBr | 23.5 |
| CC#CCC[C@@H](Br)[C@@H]1CO1 | 50.1 |
| CCC[C@@H](Br)c1ccco1 | 0.0 |

### C7H10O3 (±0.2 kcal/mol)

| isomer | enthalpy above the lowest of these (kcal/mol) |
| --- | --- |
| C=CCO/C=C\C(=O)OC | 4.3 |
| C=CCO/C=C/C(=O)OC | 0.0 |

### C8H11NO (±0.5 kcal/mol)

| isomer | enthalpy above the lowest of these (kcal/mol) |
| --- | --- |
| CC(=O)CN1C=CC=CC1 | 32.2 |
| C=CO[C@@H](/C=C/C)CC#N | 42.6 |
| CC(C)c1ncccc1O | 2.9 |
| C#CC/C=C/N[C@@H](O)C=C | 75.0 |
| NCc1ccc(C2CC2)o1 | 38.3 |
| N#C/C=C/OCC1CCC1 | 47.6 |
| NCOCc1ccccc1 | 13.8 |
| CC#C/C=C/C(=O)CCN | 53.0 |
| CC(C)[C@@H](C=O)/C=C\C#N | 25.8 |
| C[C@@H](O)c1ccc(N)cc1 | 0.4 |
| N[C@@H](O)Cc1ccccc1 | 0.0 |
| C=C[C@@H]1CCC[C@@H](C#N)O1 | 29.4 |

* * *

Enthalpies of isomers, calculated (gas phase, 298.15 K, machine-learned potential, ±0.2 kcal/mol)

C12H15ClO2:

isomer: ΔH relative to the lowest isomer listed (kcal/mol)
C#C[C@@H](Cl)[C@@H]1CC[C@]2(C=O)CCOC[C@H]12: 5.7
C#C[C@@H](Cl)[C@@H]1CC[C@@]2(C=O)CCOC[C@@H]12: 0.0
C#C[C@@H](Cl)[C@@H]1CC[C@@]2(C=O)CCOC[C@H]12: 7.2
C#C[C@@H](Cl)[C@@H]1CC[C@]2(C=O)CCOC[C@@H]12: 4.8

C8H12O2:

O/C(=C/C1CC1)C[C@@H]1CO1: 2.2
O/C(=C\C1CC1)C[C@@H]1CO1: 0.0